MicroProfile LRA: A Comprehensive Guide

In today’s distributed and microservices-based architectures, ensuring data consistency and coordination across multiple services can be challenging. This is where MicroProfile LRA (Long Running Actions) comes into play. In this tutorial, we will explore the fundamentals of MicroProfile LRA, how to use it effectively, and compare it with other standards such as distributed transactions.

What is MicroProfile LRA?

MicroProfile LRA is an important specification that provides a standard way to handle distributed transactions in a microservices environment. It enables you to define a coordinated workflow across multiple services, ensuring that all actions either commit or roll back together. This is crucial for maintaining data integrity and consistency.

Key Features of MicroProfile LRA

Before we delve into the details of how to use MicroProfile LRA, let’s highlight its key features:

  1. Distributed Coordination: MicroProfile LRA facilitates coordination and communication between different microservices involved in a transaction.
  2. Compensating Actions: In case of failure, MicroProfile LRA allows you to define compensating actions that can reverse the effects of previous actions, ensuring that the system reaches a consistent state.
  3. Timeouts: LRA defines timeouts for each action, ensuring that resources are not locked indefinitely in case of failure.
  4. Compensation Completion: LRA provides a mechanism to notify participants when a compensating action has completed, enabling them to clean up any temporary resources.
microprofile lra

Besides, we need to understand which are the two main components of Microprofile LRA:

  • The Coordinator is a central component that manages and coordinates the Long Running Action (LRA) transactions.It oversees the lifecycle of LRAs, including starting, ending, and monitoring transactions.
  • The Participant is a service or component that participates in the Long Running Action (LRA) transaction.It can be any microservice or resource that needs to ensure transactional consistency and coordination.

Now that we understand the basics of MicroProfile LRA, let’s explore how to use it in your microservices-based application.

Step-by-Step Guide to Using MicroProfile LRA

Follow these steps to integrate MicroProfile LRA into your application:

Step 1: Add MicroProfile LRA Dependency

Include the MicroProfile LRA dependency in your project’s build configuration. For Maven projects, add the following dependency to your pom.xml:


Step 2: Configure MicroProfile LRA Subsystem

MicroProfile LRA is available out of the box since WildFly 28. To activate it, we need to enable the Coordinator and Participant subsystem in it.

Firstly, start WIldFly using the standalone-microprofile.xml configuration:

./standalone.sh -c standalone-microprofile.xml

Open the CLI, and install the lra-coordinator extension and subsystem in WildFly:




Next, install also the lra-participant so that you are able to create transactions from within WildFly:



Step 3: Annotate Your Service

Annotate the services involved in the transaction with the @LRA annotation. This informs MicroProfile LRA that the service participates in a long-running action.

public class TransactionParticipant {

    TransactionUtil txUtil;

    public Response begin(@HeaderParam(LRA.LRA_HTTP_CONTEXT_HEADER) String lraId,
            @QueryParam("name") @DefaultValue("guest") String name) {
        System.out.println("Start Transaction with LRA ID = " + lraId);

        try {
            Files.write(Paths.get(txUtil.getId(lraId)), name.getBytes());
        } catch (IOException e) {


        return txUtil.checkExpression(name) ? Response.ok().build() : Response.status(500).build();


The LRA.Type.SUPPORTS annotation indicates that a service method supports participating in an LRA if one is already active, but it does not start a new LRA if one is not already active.

The actual transaction starts in the begin method which also contains the @LRA annotation. It signifies that this method is responsible for starting a new LRA transaction. The MicroProfile LRA implementation intercepts the incoming HTTP request and extracts the value of the specified header (LRA.LRA_HTTP_CONTEXT_HEADER). It then injects this value into the corresponding parameter (lraId) of the annotated method.

The begin method performs a simple file system transaction by writing the a file name with the lraId. Our commit rule is quite simple, if the “name” parameter matches a regular expression (at least a lowercase and uppercase and number character) then we will complete the transaction by issuing a Response.Ok . Otherwise, we will trigger a compensation by issuing a Response Error.

Step 4: Declare complete and compensation actions

Finally, we will declare the actions which will be triggered when the LRA transaction completes or rollbacks.

public Response complete(@HeaderParam(LRA.LRA_HTTP_CONTEXT_HEADER) String lraId) {
   System.out.println("Complete ID = " + lraId);
   new File(txUtil.getId(lraId)).renameTo(new File(txUtil.getId(lraId) + ".done"));

   return Response.ok().build();

public Response compensate(@HeaderParam(LRA.LRA_HTTP_CONTEXT_HEADER) String lraId) {
   System.out.println("Compensate ID = " + lraId);
   new File(txUtil.getId(lraId)).renameTo(new File(txUtil.getId(lraId) + ".failed"));
   return Response.ok().build();

Each of these actions will rename the File created for this transaction.

  • If the transaction successfully completes, we will add the suffix “.done” to the file
  • Otherwise, we will add the suffix “.failed” to the file.

Step 5: Test and Verify

Test your application by triggering the transaction and verifying the behavior. For example, let’s test the endpoint by passing as name one name which matches complies with the regular expression check:

curl localhost:8080/mp-lra/lra/begin?name=Frank123

From the Console Logs you should be able to see that the Transaction completest successfully:

16:48:44,818 INFO  [stdout] (default task-2) Start Transaction with LRA ID = http://localhost:8080/lra-coordinator/lra-coordinator/0_ffff7f000001_-642849cb_646e145c_269
16:48:44,828 INFO  [stdout] (default task-21) Complete ID = http://localhost:8080/lra-coordinator/lra-coordinator/0_ffff7f000001_-642849cb_646e145c_269

Besides, you should see that a File name is available with the LraId in the current directory of the JVM which has the suffix “.done”.


Then, test again the Endpoint with a name that is not compliant, therefore a compensation action will follows:

curl localhost:8080/mp-lra/lra/begin?name=abc

As you can see from the Console, this time a compensation action will trigger following the transaction start:

16:48:32,805 INFO  [stdout] (default task-2) Start Transaction with LRA ID = http://localhost:8080/lra-coordinator/lra-coordinator/0_ffff7f000001_-642849cb_646e145c_264
16:48:32,814 INFO  [stdout] (default task-21) Compensate ID = http://localhost:8080/lra-coordinator/lra-coordinator/0_ffff7f000001_-642849cb_646e145c_264

Also, you should be able to see a File name with the .failed suffix in the JVM directory:


Congratulations! You have successfully integrated MicroProfile LRA into your microservices application, ensuring transactional consistency and coordination.

Source code for this example: https://github.com/fmarchioni/mastertheboss/tree/master/micro-services/mp-lra

A special thanks to colleagues from Red Hat Martin Stefanko and Manuel Finelli for suggestions on how to set up and code this quickstart.

MicroProfile LRA vs. Other Standards

MicroProfile LRA provides several advantages over traditional distributed transaction standards. Let’s compare it with another standard such as Two-Phase Commit (2PC):

MicroProfile LRA vs. Two-Phase Commit (2PC)

  • Flexibility: MicroProfile LRA allows for compensating actions, providing flexibility in handling failures and allowing partial rollbacks. In contrast, 2PC is an all-or-nothing approach, where a single failure can cause the entire transaction to abort.
  • Decentralization: MicroProfile LRA operates in a decentralized manner, with coordination happening at the service level. This reduces the reliance on a central coordinator and improves scalability. 2PC requires a central coordinator, which can become a bottleneck in highly distributed systems.

In summary, MicroProfile LRA offers a flexible and decentralized approach to handling distributed transactions, making it a powerful choice for microservices architectures.


MicroProfile LRA is a valuable specification for managing distributed transactions in microservices-based applications. By following the steps outlined in this tutorial, you can seamlessly integrate MicroProfile LRA into your project, ensuring data consistency and coordination across services. Compared to other standards, MicroProfile LRA provides flexibility, decentralized coordination, and built-in compensation mechanisms.

References: https://github.com/wildfly/wildfly.org/blob/78687bc92a021b54ba0cfb4cc808d6feae40fab3/_posts/2023-05-25-MicroProfile-LRA.adoc

Task.
Write out the material further down again, unchanged.

Data.
~~~
# Calculated geometry (gas phase, Å, at the energy minimum)

## C=Cc1nccc(N(C)C)n1, C8H11N3

22
C8H11N3
H 2.192 1.132 2.239
C 0.091 -0.533 0.316
N 0.925 -0.242 1.352
H 1.675 1.550 0.596
N -0.102 0.416 -0.604
H -0.771 3.110 -3.373
C -0.547 -1.787 0.195
C 1.356 1.130 1.543
C 0.978 -1.132 2.492
H -1.842 -2.915 -1.072
H 1.257 -2.139 2.184
C -0.579 2.385 -2.596
H 1.738 -0.771 3.177
C -1.330 -1.973 -0.919
H -0.441 -2.569 0.929
C -0.885 0.117 -1.646
H 0.024 -1.184 3.026
C -1.098 1.157 -2.665
H 0.041 2.675 -1.761
H 0.556 1.759 1.943
N -1.515 -1.040 -1.864
H -1.723 0.855 -3.493

Rotational constants (GHz): 1.859, 0.872, 0.598

## C=Cc1nccc(S(C)(=O)=O)n1, C7H8N2O2S

20
C7H8N2O2S
H 3.162 -1.508 -2.098
N -1.417 1.142 1.189
C -0.281 1.478 1.788
H -4.648 0.044 -0.753
H 1.877 1.194 1.912
C 2.272 -0.972 -1.775
O 3.481 -0.067 0.354
N -0.223 -0.399 -0.177
C -2.575 -0.168 -0.480
C 0.891 -0.038 0.448
C -1.345 0.218 0.219
S 2.383 -0.909 -0.020
H 2.271 0.041 -2.168
H -0.349 2.227 2.566
H -2.449 -0.926 -1.239
O 2.286 -2.241 0.493
H -3.879 1.118 0.553
H 1.370 -1.510 -2.048
C -3.770 0.362 -0.211
C 0.946 0.915 1.446

Rotational constants (GHz): 1.837, 0.521, 0.444

## C=Cc1nccc(SC)n1, C7H8N2S

18
C7H8N2S
C 2.305 1.751 0.051
H 2.695 0.774 -0.216
H -2.579 -0.945 2.503
C 0.127 0.552 1.191
N 0.073 0.040 -0.028
C -0.148 -1.131 -2.606
C -0.938 -0.812 -0.284
S 1.409 1.667 1.607
C -0.818 0.231 2.175
H -0.768 0.653 3.168
C -1.810 -0.647 1.802
H 0.672 -0.448 -2.441
H -0.249 -1.591 -3.577
N -1.888 -1.182 0.575
C -1.017 -1.399 -1.628
H -1.843 -2.079 -1.776
H 1.657 2.117 -0.739
H 3.121 2.449 0.221

Rotational constants (GHz): 1.732, 0.948, 0.615

## CC(=O)Nc1ccnc(Br)n1, C6H6BrN3O

17
C6H6BrN3O
H 3.076 -2.219 1.008
C 2.851 -1.191 0.744
C 1.463 -1.141 0.161
H -0.996 -1.339 -1.183
N -0.853 1.603 0.443
N 0.783 0.030 0.425
H -3.223 -0.340 -1.775
C -2.525 0.190 -1.141
H 2.967 -0.550 1.616
O 0.998 -2.041 -0.504
H 3.558 -0.871 -0.020
H 1.228 0.728 0.998
N -2.927 1.392 -0.706
C -1.303 -0.373 -0.825
Br -2.567 3.710 0.704
C -0.479 0.400 -0.006
C -2.051 2.012 0.062

Rotational constants (GHz): 2.133, 0.345, 0.298
~~~

Answer.
# Calculated geometry (gas phase, Å, at the energy minimum)

## C=Cc1nccc(N(C)C)n1, C8H11N3

22
C8H11N3
H 2.192 1.132 2.239
C 0.091 -0.533 0.316
N 0.925 -0.242 1.352
H 1.675 1.550 0.596
N -0.102 0.416 -0.604
H -0.771 3.110 -3.373
C -0.547 -1.787 0.195
C 1.356 1.130 1.543
C 0.978 -1.132 2.492
H -1.842 -2.915 -1.072
H 1.257 -2.139 2.184
C -0.579 2.385 -2.596
H 1.738 -0.771 3.177
C -1.330 -1.973 -0.919
H -0.441 -2.569 0.929
C -0.885 0.117 -1.646
H 0.024 -1.184 3.026
C -1.098 1.157 -2.665
H 0.041 2.675 -1.761
H 0.556 1.759 1.943
N -1.515 -1.040 -1.864
H -1.723 0.855 -3.493

Rotational constants (GHz): 1.859, 0.872, 0.598

## C=Cc1nccc(S(C)(=O)=O)n1, C7H8N2O2S

20
C7H8N2O2S
H 3.162 -1.508 -2.098
N -1.417 1.142 1.189
C -0.281 1.478 1.788
H -4.648 0.044 -0.753
H 1.877 1.194 1.912
C 2.272 -0.972 -1.775
O 3.481 -0.067 0.354
N -0.223 -0.399 -0.177
C -2.575 -0.168 -0.480
C 0.891 -0.038 0.448
C -1.345 0.218 0.219
S 2.383 -0.909 -0.020
H 2.271 0.041 -2.168
H -0.349 2.227 2.566
H -2.449 -0.926 -1.239
O 2.286 -2.241 0.493
H -3.879 1.118 0.553
H 1.370 -1.510 -2.048
C -3.770 0.362 -0.211
C 0.946 0.915 1.446

Rotational constants (GHz): 1.837, 0.521, 0.444

## C=Cc1nccc(SC)n1, C7H8N2S

18
C7H8N2S
C 2.305 1.751 0.051
H 2.695 0.774 -0.216
H -2.579 -0.945 2.503
C 0.127 0.552 1.191
N 0.073 0.040 -0.028
C -0.148 -1.131 -2.606
C -0.938 -0.812 -0.284
S 1.409 1.667 1.607
C -0.818 0.231 2.175
H -0.768 0.653 3.168
C -1.810 -0.647 1.802
H 0.672 -0.448 -2.441
H -0.249 -1.591 -3.577
N -1.888 -1.182 0.575
C -1.017 -1.399 -1.628
H -1.843 -2.079 -1.776
H 1.657 2.117 -0.739
H 3.121 2.449 0.221

Rotational constants (GHz): 1.732, 0.948, 0.615

## CC(=O)Nc1ccnc(Br)n1, C6H6BrN3O

17
C6H6BrN3O
H 3.076 -2.219 1.008
C 2.851 -1.191 0.744
C 1.463 -1.141 0.161
H -0.996 -1.339 -1.183
N -0.853 1.603 0.443
N 0.783 0.030 0.425
H -3.223 -0.340 -1.775
C -2.525 0.190 -1.141
H 2.967 -0.550 1.616
O 0.998 -2.041 -0.504
H 3.558 -0.871 -0.020
H 1.228 0.728 0.998
N -2.927 1.392 -0.706
C -1.303 -0.373 -0.825
Br -2.567 3.710 0.704
C -0.479 0.400 -0.006
C -2.051 2.012 0.062

Rotational constants (GHz): 2.133, 0.345, 0.298